[To do]
Starting at the line with "0.6042 0.8690", write out the rest of the lines further on.

[Input]
<<<
Crystal structures (computed, ±0.03 eV/atom)

### ZrMo2O8
Space group P-3m1 (No. 164), 11 atoms in the conventional cell
Cell: a = 6.115 Å, c = 4.487 Å
Zr ×1 at 0.0000 0.0000 0.0000
Mo ×2 at 0.6667 0.3333 0.1590
O ×6 at 0.8322 0.6644 0.2485
O ×2 at 0.6667 0.3333 0.7801
Volume 145.3 Å³ per formula unit, formation energy -2.359 eV/atom

### ZrMo2O8
Space group C2/c (No. 15), 44 atoms in the conventional cell
Cell: a = 11.415 Å, b = 7.902 Å, c = 7.434 Å, β = 122.21 °
Zr ×4 at 0.0000 0.9827 0.2500
Mo ×8 at 0.7843 0.2785 0.2426
O ×8 at 0.8700 0.5376 0.8347
O ×8 at 0.1478 0.7966 0.2881
O ×8 at 0.0928 0.8872 0.5785
O ×8 at 0.8470 0.1645 0.0621
Volume 141.8 Å³ per formula unit, formation energy -2.462 eV/atom

* * *

## Relaxed crystal structures (calculated, ±1.2 kcal/mol per atom)

AgHgO2
Space group P-1 (No. 2), 8 atoms in the conventional cell
Cell: a = 3.568 Å, b = 5.759 Å, c = 5.877 Å, α = 106.47 °, β = 95.69 °, γ = 92.99 °
Ag ×1 at 0.5000 0.0000 0.0000; neighbours 4 O at 2.18–2.71 Å
Ag ×1 at 0.5000 0.5000 0.5000; neighbours 4 O at 2.00 Å
Hg ×1 at 0.0000 0.0000 0.5000; neighbours 6 O at 2.04–2.77 Å
Hg ×1 at 0.0000 0.5000 0.0000; neighbours 6 O at 2.08–2.68 Å
O ×2 at 0.8180 0.7184 0.7905; neighbours 2 Ag at 2.01–2.18 Å, 2 Hg at 2.08–2.77 Å
O ×2 at 0.5801 0.7402 0.3185; neighbours 2 Ag at 2.00–2.71 Å, 4 Hg at 2.04–2.74 Å
Volume 57.4 Å³ per formula unit, formation energy -23 kcal/mol

AgHg3SbO6
Space group R-3c (No. 167), 66 atoms in the conventional cell
Cell: a = 9.541 Å, c = 12.457 Å
Ag ×6 at 0.3333 0.6667 0.9167; neighbours 6 O at 2.53 Å
Hg ×18 at 0.6667 0.6737 0.0833; neighbours 4 O at 2.02–2.76 Å
Sb ×6 at 0.6667 0.3333 0.3333; neighbours 6 O at 1.99 Å
O ×36 at 0.5283 0.7558 0.2604; neighbours 1 Sb at 1.99 Å, 2 Hg at 2.02–2.76 Å, 1 Ag at 2.53 Å
Volume 163.7 Å³ per formula unit, formation energy -207 kcal/mol

Ag2HgSe2O6
Space group Pbca (No. 61), 88 atoms in the conventional cell
Cell: a = 6.799 Å, b = 11.162 Å, c = 16.721 Å
Ag ×8 at 0.8827 0.4095 0.7461; neighbours 5 O at 2.41–2.57 Å
Ag ×8 at 0.3543 0.6177 0.4551; neighbours 5 O at 2.41–2.55 Å
Hg ×8 at 0.1290 0.6625 0.6485; neighbours 6 O at 2.22–2.53 Å
Se ×8 at 0.1627 0.8641 0.3568; neighbours 3 O at 1.70–1.72 Å
Se ×8 at 0.8435 0.8818 0.9325; neighbours 3 O at 1.70–1.72 Å
O ×8 at 0.8262 0.2809 0.9677; neighbours 1 Se at 1.72 Å, 1 Hg at 2.37 Å, 2 Ag at 2.46–2.55 Å
O ×8 at 0.1666 0.0415 0.8954; neighbours 1 Se at 1.70 Å, 1 Ag at 2.41 Å, 1 Hg at 2.53 Å
O ×8 at 0.1287 0.5683 0.7651; neighbours 1 Se at 1.72 Å, 1 Hg at 2.22 Å, 2 Ag at 2.46–2.48 Å
O ×8 at 0.3120 0.7465 0.3348; neighbours 1 Se at 1.70 Å, 1 Hg at 2.40 Å, 2 Ag at 2.49–2.57 Å
O ×8 at 0.2999 0.5049 0.5814; neighbours 1 Se at 1.70 Å, 1 Hg at 2.39 Å, 1 Ag at 2.49 Å
O ×8 at 0.1443 0.1739 0.1627; neighbours 1 Se at 1.71 Å, 1 Hg at 2.40 Å, 2 Ag at 2.41–2.44 Å
Volume 158.6 Å³ per formula unit, formation energy -178 kcal/mol

Ag2Hg2Te3O12
Space group P2_1/c (No. 14), 38 atoms in the conventional cell
Cell: a = 6.445 Å, b = 6.130 Å, c = 14.131 Å, β = 112.60 °
Ag ×4 at 0.6042 0.8690 0.2907; neighbours 5 O at 2.33–2.60 Å
Hg ×4 at 0.2070 0.5423 0.9006; neighbours 5 O at 2.05–2.76 Å
Te ×4 at 0.0900 0.5936 0.6072; neighbours 6 O at 1.84–1.97 Å
Te ×2 at 0.5000 0.5000 0.5000; neighbours 6 O at 1.90–1.94 Å
O ×4 at 0.4984 0.2166 0.5546; neighbours 1 Te at 1.90 Å, 2 Hg at 2.05–2.76 Å, 1 Ag at 2.57 Å
O ×4 at 0.3794 0.8692 0.0934; neighbours 2 Te at 1.94–1.96 Å, 1 Ag at 2.60 Å
>>>

[Result]
Ag ×4 at 0.6042 0.8690 0.2907; neighbours 5 O at 2.33–2.60 Å
Hg ×4 at 0.2070 0.5423 0.9006; neighbours 5 O at 2.05–2.76 Å
Te ×4 at 0.0900 0.5936 0.6072; neighbours 6 O at 1.84–1.97 Å
Te ×2 at 0.5000 0.5000 0.5000; neighbours 6 O at 1.90–1.94 Å
O ×4 at 0.4984 0.2166 0.5546; neighbours 1 Te at 1.90 Å, 2 Hg at 2.05–2.76 Å, 1 Ag at 2.57 Å
O ×4 at 0.3794 0.8692 0.0934; neighbours 2 Te at 1.94–1.96 Å, 1 Ag at 2.60 Å